above |
When you are above something, it means you will not do it because you think it is bad or stupid and it's something that good people or grown-up people don't do. [1/4 definitions] |
accept |
to think of as true or correct. [1/5 definitions] |
acceptable |
When something is acceptable, people think it is completely OK. They think it is fine and they approve of it. When something is not acceptable, people think it is completely wrong or bad. [1/2 definitions] |
accepted |
If something is accepted, most people think it is OK, correct, or normal. [2 definitions] |
according to |
If you say that a certain movie is good according to your brother, it means that your brother says that the movie is good. You know that some people might not like the movie, but you are saying only what your brother thinks and not what other people might think. [1/2 definitions] |
actual |
The actual reason for something, is the true reason for it. An actual thing is something that is known or proven to be true, or it is, in fact, the real thing that people think it could be. [1/2 definitions] |
adapt |
When a person adapts to a new situation, they make changes in the way they think or the way they do things. They adapt so that they can live or be happier under new conditions. If a plant or animal adapts, it changes its body or behavior so that it can live under new conditions, such as having to live in a new place or in a different climate. [1/2 definitions] |
-- a data listing --
/*
Relaxed crystal structure (computed, ±0.03 eV per atom)

### Er6Si11N20O
Space group P31c (No. 159), 76 atoms in the conventional cell
Cell: a = 9.726 Å, c = 10.604 Å
Er ×6 at 0.1271 0.2632 0.1747; neighbours 6 N at 2.35–2.51 Å
Er ×6 at 0.2012 0.3987 0.5006; neighbours 1 O at 2.27 Å, 6 N at 2.40–3.14 Å
Si ×2 at 0.0000 0.0000 0.4346; neighbours 4 N at 1.73 Å
Si ×6 at 0.5363 0.0096 0.2452; neighbours 4 N at 1.73–1.77 Å
Si ×6 at 0.1315 0.5738 0.0059; neighbours 4 N at 1.72 Å
Si ×2 at 0.3333 0.6667 0.3119; neighbours 3 N at 1.69 Å, 1 O at 1.77 Å
Si ×6 at 0.3404 0.1567 0.3568; neighbours 4 N at 1.73 Å
N ×6 at 0.0156 0.1759 0.3777; neighbours 2 Si at 1.73–1.75 Å, 2 Er at 2.37–2.40 Å
N ×6 at 0.3652 0.2567 0.2155; neighbours 2 Si at 1.74–1.77 Å, 2 Er at 2.39 Å
N ×2 at 0.0000 0.0000 0.0982; neighbours 1 Si at 1.73 Å, 3 Er at 2.36 Å
N ×2 at 0.3333 0.6667 0.0378; neighbours 3 Si at 1.74 Å
N ×6 at 0.3135 0.4856 0.2894; neighbours 2 Si at 1.69–1.74 Å, 2 Er at 2.35–2.45 Å
N ×6 at 0.3642 0.2760 0.4867; neighbours 2 Si at 1.72–1.74 Å, 2 Er at 2.37–2.42 Å
N ×6 at 0.4767 0.0911 0.3628; neighbours 3 Si at 1.73 Å, 1 Er at 3.14 Å
N ×6 at 0.0090 0.4310 0.1133; neighbours 2 Si at 1.73 Å, 2 Er at 2.47–2.51 Å
O ×2 at 0.3333 0.6667 0.4792; neighbours 1 Si at 1.77 Å, 3 Er at 2.27 Å
Volume 434.3 Å³ per formula unit, formation energy −61.35 eV per formula unit
*/
admiration |
When you have admiration for someone, you respect them and think are great. |
admire |
When you admire someone, you respect them and think they are great. [2 definitions] |
adolescent |
An adolescent is a person who is in the process of changing from a child into an adult. When we think of an adolescent, we usually think of a teenager or someone in their early twenties. |
adorable |
When we think something is very cute and sweet, we often say it is "adorable." |
advice |
When someone gives you advice, they tell you what they think is the best thing for you to do or the best way to do something. |
advise |
When you advise someone, you tell them what you think they should do. |
afraid |
When you think that something could hurt you and you feel like running away from it, it means that you are afraid. Sometimes when you are afraid, you are worried that some bad thing might happen to you or to someone else. [1/2 definitions] |
after all |
Sometimes when we use "after all," we are making someone remember or think about some important fact. [1/2 definitions] |
against |
If you are against something, it means that you do not agree with it or you think it is wrong. [1/4 definitions] |
agility |
the ability to move or think easily and quickly. |
agree |
When you agree with someone, you have the same thought or feel the same way about something. If you agree with your sister that something is good, it means that she thinks it's good and you think it's good too. [2/5 definitions] |
agreement |
When two people come to an agreement about something, it means that they now think the same way about it. [2/4 definitions] |
ain't |
"Ain't" is a short way to say "am not," "is not," "are not," "have not," or "has not." Some people think that using "ain't" is using English in the wrong way. Many teachers tell students not to write "ain't" in school assignments. |
anger |
Anger is a strong feeling you might have when someone has treated you in a bad way or done something that you think is very wrong or not fair. [1/3 definitions] |